
Corporate Exodus: New York a Victim of Own Success

Times Staff Writer

When Mobil Corp. last orchestrated an exodus of its employees from New York, the city was teetering on the brink of bankruptcy, and companies were fleeing in droves.

+++
# Lowest-energy products of mixtures of solids, 0 K (computed)

Lu2Se3 + 3 Sr = 2 Lu + 3 SrSe   -85 ± 7 kcal/mol
3 PBr5 + 5 Gd = 3 P + 5 GdBr3   -832 ± 10 kcal/mol
YF3 + Pb: no products of lower energy found
ReF7 + CaF2: no products of lower energy found

---

Lu2Se3 + 2 Pm → Lu + LuSe + 2 PmSe   -169 ± 30 kJ/mol
AlN + Li: no products of lower energy found
2 TlF + Zn → 2 Tl + ZnF2   -121 ± 10 kJ/mol

---

Lu2Se3 + 2 Ce -> Lu + 2 CeSe + LuSe   -164 ± 30 kJ/mol
MoO3 + 6 Li -> Mo + 3 Li2O   -1050 ± 19 kJ/mol
FeF2 + Be -> Fe + BeF2   -321 ± 8 kJ/mol
Pr2Se3 + WSe2: no products of lower energy found
CrTe3 + 3 Sr -> Cr + 3 SrTe   -1081 ± 30 kJ/mol
SnO2 + Zr -> Sn + ZrO2   -521 ± 8 kJ/mol
MnTe + Sc2Te3: no products of lower energy found
2 HCl + Pb -> H2 + PbCl2   -119 ± 30 kJ/mol
SmN + P3N5: no products of lower energy found
40 CeS2 + 40 Zr -> 13 Ce2S3 + 14 CeS + Zr40S27   -7040 ± 130 kJ/mol
+++
-- end --

Today, New York boasts one of the strongest local economies in the country. Unemployment is at its lowest level in 13 years. State and local taxes are falling. And office vacancy rates have rebounded from 18% a decade ago to 9.4%, one of the nation’s lowest, despite the most expensive office rents in the country.

Nevertheless, Mobil recently announced that it is defecting again--this time, forsaking its hometown for good. Within three years, the company’s entire corporate staff will be based in Fairfax, Va. (A decade ago, Mobil had moved about 1,000 people in its refining operations to Fairfax.)


The oil giant joins the largest flight of major corporations from New York since the city escaped its fiscal crisis in the late 1970s.

During the past year alone, nine of the nation’s top 500 industrial corporations have moved their headquarters from New York, and dozens of smaller companies have been enticed to go elsewhere. In addition, International Foods will complete its move out by the end of this month. J. C. Penney will relocate to a Dallas suburb next year. Both National Broadcasting Co. and American Telephone & Telegraph are considering moves to New Jersey.

But Mobil may be the biggest blow, at least symbolically. After all, the company has called New York home since 1866, and ironically, its name was once Standard Oil of New York.


Has corporate America once again lost faith in New York? Just the reverse, say economists, city officials and officials of the departing companies themselves.

This time, observes Rep. Bill Green, a Manhattan Republican, New York “is a victim of its own success.”

Manhattan real estate values, which were severely depressed when worried corporate executives began fleeing in the early 1970s, have risen tenfold since bottoming out in 1977. Only now is the growth pace starting to slow--providing a powerful incentive for corporations to sell their multimillion-dollar headquarters buildings for a quick and easy profit. This is particularly alluring to companies at a time when oil, autos and a host of other industries are under severe financial pressure and are trying to cut costs.


Even those who choose to lease their buildings after departing are finding that office space in Manhattan’s midsection is in such high demand that they can collect a premium over Manhattan’s already high office rents--at an average $38 per square foot per year, ranking among the highest in the world--and cover the bulk of their relocation costs.

In this fashion, J. C. Penney expects to save between $60 million and $70 million a year when it moves its corporate headquarters and about 3,800 employees from Manhattan to a Dallas suburb next spring. At that rate, it will pay off the estimated $140 million in relocation costs in just two years.

New York also is a victim of its own success in reversing the sharp decline in its tax base, which was a major contributor to the city’s brush with bankruptcy. Virtually every corporation fleeing Manhattan for the suburbs or for cities where property values are as depressed as Manhattan’s were a decade ago has cited rising taxes as one motive.

At 19%, New York State’s top corporate income tax rate is one of the highest in the nation, the average being 6%. And combining income, sales and property taxes, the average individual residing in New York pays far more taxes every year than residents of any other state.

Hence, paying no personal or corporate income tax was a major incentive for Penney to move to Texas.

Many of those companies participating in the latest exodus actually began cutting their New York work force in the last wave--during the late 1960s and early 1970s--and are just now reuniting their executives and headquarters staffs with their operating divisions. Mobil, for example, said it has realized after an eight-year presence in Virginia that it can operate more efficiently and far more cheaply there than it can in Manhattan.


New York also suffers from a malaise faced by many large cities: Employees simply aren’t as willing as they once were to move to big, expensive cities in order to take a more prestigious job.

A just-released survey by Merrill Lynch Relocation Management, the nation’s largest relocation consultant, found that 39% of the 606 major U.S. corporations polled had a difficult time last year persuading employees to accept transfers to high-cost cities such as New York. This reverses a five-year trend.

“Attracting recruits or existing employees is becoming very, very difficult in New York,” said Joseph Sassano, a vice president of Merrill Lynch’s relocation arm. “It’s similar to what Los Angeles went through in the late 1970s.”

While some employees still cite crime and cramped living spaces as reasons for avoiding New York, those reasons are overshadowed by high living costs and long commutes between their office in the city and their home in the suburbs.

According to Runzheimer International, a consulting group, a typical four-person family living in New York must earn at least 35% more than the $50,000 received by the average American family in a year--higher than any other U.S. city--to maintain the same standard of living.

One reason is expensive housing. According to the National Assn. of Realtors, New York had the second-highest median housing prices in the nation in the fourth quarter of 1986--$167,600, second only to Boston at $167,800.


Executives and lower-level employees alike also are tiring of what AT&T; Vice President William P. Mullane Jr. calls “windshield time.”

Mobil’s laundry list of reasons for leaving New York includes long commutes, as did American Brands when it abandoned its headquarters on Park Avenue last year in favor of Old Greenwich, Conn.

The renewed corporate pullout after a 10-year reprieve comes as New York is enjoying record low unemployment and record high employment. The city has also just announced its first cut in personal income taxes.

Despite the jobs already lost because of business relocations and the 5,700 jobs that will be lost when Penney and Mobil pull out, New York has gained 300,000 jobs since 1977. (However, the city lost more than 600,000 jobs between 1969 and 1977.)

Hence, while Mayor Edward I. Koch and other city officials admit to being concerned about the corporate exodus--the mayor last week announced a plan to reduce business taxes, for example--they aren’t willing to give away some of the world’s most valuable real estate just to keep a company in New York.

In fact, Koch hastens to note that for every company that chooses to leave New York, there are several clamoring to take over the abandoned office space. And to company statements that employees will be happier working closer to their homes, he retorts: “Are their workers really happy elsewhere? I doubt it.”


Nonetheless, most of the companies moving in have been relatively smaller firms with fewer employees. And the city spent months in intense negotiations with Penney. But in the end, city officials were more willing to lose 3,800 jobs than to give a tax break on one of the most valuable properties in midtown Manhattan, the Penney Building on Avenue of the Americas.

In fact, the city stands to gain in the short run from Penney’s move, since it will collect about $3.5 million a year in occupancy taxes, assuming Penney follows through on its plan to lease the building to others. (Since Penney owns the building and pays property tax on it, it does not pay an occupancy tax, which is assessed only on renters.)

The city is particularly gun-shy about offering corporate tax incentives in light of the recent flap over AT&T;’s plan to move more employees from Manhattan to New Jersey. Koch recently threatened to “sue the hell out of them” to recover the tax breaks that AT&T; received as an incentive to build in New York rather than move to the suburbs. The two sides are back in negotiations.

City officials are much more likely to offer major concessions to corporations that want to stay in New York but are willing to move outside midtown Manhattan, where prime office properties fetch as much as $250 a square foot.

For companies willing to move to upper Manhattan or to any other New York borough, the city provides reduced utility bills for eight years and often will expedite zoning changes.

This year-old policy has attracted 220 companies. Among them are financial powerhouse Morgan Stanley, which has moved some operations to Brooklyn, and British Airways, which is moving 800 employees from a prime Park Avenue site to Queens.
